Material:
<<<
Crystal structures of CoCN4BrO3 (computed, machine-learned potential, ±1.5 kcal/mol)

1) P1, 151.9 Å³ per formula unit, energy above the lowest 3.0 kcal/mol
   Co: 3 to 4 N at 1.62–2.01 Å, 0 to 2 Br at 2.56–3.22 Å, 0 to 1 O at 1.97 Å
   C: 3 O at 1.19–1.36 Å
   Br: 1 N at 1.84–1.86 Å, 0 to 2 Co at 2.56–3.22 Å
   N: 0 to 1 Co at 1.62–2.01 Å, 0 to 1 Br at 1.84–1.86 Å, 0 to 2 O at 1.45–1.48 Å, 0 to 1 N at 1.10–1.12 Å
   O: 1 C at 1.19–1.36 Å, 0 to 1 Co at 1.97 Å, 0 to 1 N at 1.45–1.48 Å
2) P1, 158.8 Å³ per formula unit, energy above the lowest 0.0 kcal/mol
   Co: 2 to 3 N at 1.63–1.97 Å, 0 to 3 O at 2.01–2.42 Å, 1 Br at 2.38–3.20 Å
   C: 3 O at 1.22–1.33 Å
   Br: 1 N at 1.82–1.88 Å, 1 Co at 2.38–3.20 Å
   N: 0 to 1 Co at 1.63–1.97 Å, 0 to 1 Br at 1.82–1.88 Å, 0 to 2 O at 1.45–1.47 Å, 0 to 1 N at 1.10 Å
   O: 1 C at 1.22–1.33 Å, 0 to 3 Co at 2.01–2.42 Å, 0 to 1 N at 1.45–1.47 Å

---

Relaxed crystal structures (±0.05 eV per atom)

### HgH4C4N2Br4
Space group P-1 (No. 2), 60 atoms in the conventional cell
Cell: a = 7.926 Å, b = 10.117 Å, c = 14.111 Å, α = 90.03 °, β = 100.54 °, γ = 90.13 °
Hg ×2 at 0.7721 0.0850 0.2661
Hg ×2 at 0.7728 0.4163 0.7659
H ×2 at 0.8998 0.3188 0.4715
H ×2 at 0.8976 0.1818 0.9715
H ×2 at 0.4195 0.2499 0.5787
H ×2 at 0.4187 0.2497 0.0788
H ×2 at 0.7037 0.9434 0.7339
H ×2 at 0.7025 0.5589 0.2331
H ×2 at 0.8031 0.0192 0.5493
H ×2 at 0.8016 0.4810 0.0489
C ×2 at 0.5905 0.4159 0.6340
C ×2 at 0.5898 0.0845 0.1342
C ×2 at 0.5146 0.4638 0.5386
C ×2 at 0.5143 0.0362 0.0386
C ×2 at 0.7822 0.9000 0.6873
C ×2 at 0.7822 0.6013 0.1867
C ×2 at 0.9609 0.9456 0.6849
C ×2 at 0.9602 0.5541 0.1847
Br ×2 at 0.6248 0.9657 0.4029
Br ×2 at 0.6245 0.5349 0.9025
Br ×2 at 0.7517 0.3364 0.3298
Br ×2 at 0.7485 0.1653 0.8298
Br ×2 at 0.9930 0.2959 0.5703
Br ×2 at 0.9913 0.2039 0.0702
Br ×2 at 0.2760 0.2780 0.3477
Br ×2 at 0.2720 0.2204 0.8483
N ×2 at 0.4763 0.3436 0.5818
N ×2 at 0.4756 0.1562 0.0818
N ×2 at 0.8406 0.9826 0.6180
N ×2 at 0.8395 0.5177 0.1176
Volume 278.1 Å³ per formula unit, formation energy 5.00 eV per formula unit

### InH11SiC3NBr3
Space group P2_1/c (No. 14), 80 atoms in the conventional cell
Cell: a = 8.945 Å, b = 10.379 Å, c = 12.763 Å, β = 106.33 °
In ×4 at 0.0218 0.6481 0.3040
Si ×4 at 0.3577 0.7133 0.2171
H ×4 at 0.0911 0.7634 0.1393
H ×4 at 0.1620 0.8481 0.2491
H ×4 at 0.4586 0.8005 0.4040
H ×4 at 0.6004 0.7095 0.3657
H ×4 at 0.4515 0.6299 0.4064
H ×4 at 0.2583 0.5584 0.0674
H ×4 at 0.3022 0.4794 0.1952
H ×4 at 0.4538 0.5265 0.1397
H ×4 at 0.3397 0.8452 0.0538
H ×4 at 0.5356 0.8259 0.1322
H ×4 at 0.4130 0.9367 0.1735
C ×4 at 0.4768 0.7128 0.3618
C ×4 at 0.3405 0.5545 0.1488
C ×4 at 0.4170 0.8423 0.1369
Br ×4 at 0.9728 0.8073 0.4359
Br ×4 at 0.1661 0.4545 0.3925
Br ×4 at 0.7767 0.5792 0.1671
N ×4 at 0.1600 0.7567 0.2183
Volume 284.3 Å³ per formula unit, formation energy -8.88 eV per formula unit

---

Relaxed crystal structure (±3 kJ/mol per atom)

C6BrF4
Space group P2_1/c (No. 14), 88 atoms in the conventional cell
Cell: a = 11.929 Å, b = 8.028 Å, c = 12.684 Å, β = 101.79 °
C ×4 at 0.1701 0.2954 0.4847
C ×4 at 0.0682 0.3415 0.4171
C ×4 at 0.0214 0.0568 0.3720
C ×4 at 0.3184 0.5207 0.4933
C ×4 at 0.9938 0.2243 0.3610
C ×4 at 0.4050 0.8549 0.1630
C ×4 at 0.3962 0.8697 0.0526
C ×4 at 0.2483 0.0775 0.0442
C ×4 at 0.1235 0.0079 0.4382
C ×4 at 0.2582 0.0601 0.1545
C ×4 at 0.3359 0.9507 0.2145
C ×4 at 0.1974 0.1258 0.4940
Br ×4 at 0.3114 0.5017 0.3452
Br ×4 at 0.3356 0.4458 0.0796
F ×4 at 0.4794 0.7488 0.2191
>>>

Request:
Which lines above have "crystal" in them? List them unchanged.

Reply:
Relaxed crystal structures (±0.05 eV per atom)
Relaxed crystal structure (±3 kJ/mol per atom)